ASP.NET MVC User Authentication -

I am using the Repository/Service pattern with a MVC 3 application.
My question is two fold:
1) Where do you manage the authentication at? In the service layer or in the MVC application itself?
2) Should I be using a custom membership provider and forms authentication?

In my case, I tend to create an authentication service that handles the logic for this.
In the actual application, I use Forms authentication, but calls to a custom service to handle the details. That way, I can reuse the authentication mechanism(s) for other applications, or trade them out to a different standard altogether, whatever is best.

The answer is always it depends,
Normally I delegate every tasks to Service Layer including authentication when MVC application is merely one of the many interfaces.
I think you should use it if it fits your requirement


Can ITfoxtec SAML2 supprot multiple IdPs?

I am attempting to make my ASP.NET MVC web app provide SSO to multiple IdPs, and I am wondering if it is possible to support this scenario using the ITfoxtec.SAML2 library.
I have many different clients, several of whom want to have an SSO integration with my service. Each of the clients has a different sub-domain (e.g.,, etc.) and I will need to use their unique part of the name to look up their metadata and produce a configuration that will talk back to them.
The example code that I have seen seems to be supporting a more traditional one IdP to one SP scenario.
Additionally, if any one knows of a non-Core ASP.NET MVC example application, I would be profoundly grateful to know where to find it.
In your case I would implement some Saml2Configuration logic, where I can ask for a specific Saml2Configuration for the current IdP. This specific Saml2Configuration is then used in the AuthController.
After a binding.ReadSamlResponse(Request.ToGenericHttpRequest(), saml2AuthnResponse) with a generic Saml2Configuration you can read the IdP issuer in saml2AuthnResponse.Issuer. And then load the correct Saml2Configuration.
A link to a non-Core ASP.NET MVC relaying party sample application

[numbers from a calculation, not part of this text]
Crystal structures (calculated, ±5 kJ/mol per atom)

Ti8Se3
Space group C2/m (No. 12), 88 atoms in the conventional cell
Cell: a = 25.473 Å, b = 3.427 Å, c = 19.641 Å, β = 122.29 °
Ti ×4; neighbours 4 Se at 2.59–2.62 Å, 2 Ti at 2.86 Å
Ti ×4; neighbours 1 Se at 2.68 Å, 7 Ti at 2.70–2.90 Å
Ti ×4; neighbours 2 Se at 2.65–2.67 Å, 2 Ti at 2.74 Å
Ti ×4; neighbours 3 Se at 2.54–2.60 Å, 4 Ti at 2.78–2.83 Å
Ti ×4; neighbours 1 Se at 2.66 Å, 6 Ti at 2.70–2.83 Å
Ti ×4; neighbours 3 Se at 2.54–2.62 Å, 5 Ti at 2.85–2.87 Å
Ti ×4; neighbours 4 Se at 2.60–2.69 Å, 4 Ti at 2.86 Å
Ti ×4; neighbours 4 Se at 2.59–2.61 Å, 1 Ti at 2.88 Å
Ti ×4; neighbours 2 Se at 2.61 Å, 6 Ti at 2.76–2.90 Å
Ti ×4; neighbours 2 Se at 2.62 Å, 4 Ti at 2.84–2.86 Å
Ti ×4; neighbours 5 Se at 2.63–2.91 Å
Ti ×4; neighbours 2 Se at 2.63–2.71 Å, 2 Ti at 2.83 Å
Ti ×4; neighbours 3 Se at 2.57–2.62 Å, 2 Ti at 2.76 Å
Ti ×4; neighbours 4 Se at 2.59–2.61 Å
Ti ×4; neighbours 4 Se at 2.62 Å
Ti ×4; neighbours 4 Se at 2.59–2.62 Å, 2 Ti at 2.83 Å
Se ×4; neighbours 8 Ti at 2.59–2.67 Å
Se ×4; neighbours 8 Ti at 2.59–2.71 Å
Se ×4; neighbours 8 Ti at 2.59–2.68 Å
Se ×4; neighbours 9 Ti at 2.54–2.91 Å
Se ×4; neighbours 8 Ti at 2.62–2.65 Å
Se ×4; neighbours 7 Ti at 2.57–2.63 Å
Volume 181.2 Å³ per formula unit, formation energy −830 kJ/mol

Ba2MoN3
Space group C2/m (No. 12), 48 atoms in the conventional cell
Cell: a = 11.676 Å, b = 5.982 Å, c = 13.254 Å, β = 90.39 °
Ba ×4; neighbours 7 N at 2.74–3.29 Å
Ba ×4; neighbours 7 N at 2.72–3.19 Å
Ba ×4; neighbours 7 N at 2.75–3.03 Å
Ba ×4; neighbours 7 N at 2.74–3.03 Å
Mo ×4; neighbours 4 N at 1.84–1.90 Å
Mo ×4; neighbours 4 N at 1.84–1.99 Å
N ×8; neighbours 2 Mo at 1.90–1.99 Å, 4 Ba at 2.79–3.29 Å
N ×4; neighbours 1 Mo at 1.84 Å, 5 Ba at 2.75–3.13 Å
N ×4; neighbours 1 Mo at 1.84 Å, 5 Ba at 2.74–3.17 Å
N ×4; neighbours 1 Mo at 1.85 Å, 5 Ba at 2.74–3.03 Å
N ×4; neighbours 1 Mo at 1.90 Å, 5 Ba at 2.72–3.03 Å
Volume 115.7 Å³ per formula unit, formation energy −481 kJ/mol

Nb2SiAs2
Space group Fmmm (No. 69), 20 atoms in the conventional cell
Cell: a = 3.555 Å, b = 4.618 Å, c = 21.677 Å
Nb ×8; neighbours 4 Si at 2.59–2.98 Å, 4 As at 2.65–3.04 Å, 7 Nb at 2.91–3.78 Å
Si ×4; neighbours 8 Nb at 2.59–2.98 Å
As ×8; neighbours 4 Nb at 2.65–3.04 Å
Volume 89.0 Å³ per formula unit, formation energy −131 kJ/mol

NbOF2
Space group Imm2 (No. 44), 8 atoms in the conventional cell
Cell: a = 3.342 Å, b = 8.523 Å, c = 3.885 Å
Nb ×2; neighbours 2 O at 1.79–2.10 Å, 4 F at 2.09 Å
O ×2; neighbours 2 Nb at 1.79–2.10 Å
F ×4; neighbours 2 Nb at 2.09 Å
Volume 55.3 Å³ per formula unit, formation energy −1090 kJ/mol

CoO2
Space group R-3m (No. 166), 9 atoms in the conventional cell
Cell: a = 2.799 Å, c = 13.009 Å
Co ×3; neighbours 6 O at 1.87 Å
O ×6; neighbours 3 Co at 1.87 Å
Volume 29.4 Å³ per formula unit, formation energy −259 kJ/mol
Same arrangement of atoms: MnCl2, MoO2, CoCl2, MgCl2

Li7NiO4F2
Space group P1 (No. 1), 28 atoms in the conventional cell
Cell: a = 5.176 Å, b = 5.627 Å, c = 9.773 Å, α = 76.08 °, β = 86.32 °, γ = 65.86 °
Li ×1; neighbours 2 F at 1.87 Å, 2 O at 1.89–1.95 Å
Li ×1; neighbours 3 O at 1.83–2.02 Å, 1 F at 1.90 Å
Li ×1; neighbours 3 O at 1.87–2.09 Å, 1 F at 1.88 Å
Li ×1; neighbours 3 F at 1.83–1.89 Å, 1 O at 1.93 Å
Li ×1; neighbours 1 F at 1.92 Å, 3 O at 1.97–2.16 Å
Li ×1; neighbours 4 O at 1.93–2.27 Å, 1 F at 1.95 Å
Li ×1; neighbours 4 O at 2.00–2.32 Å, 1 F at 2.03 Å
Li ×1; neighbours 2 F at 1.88–2.01 Å, 2 O at 1.91–2.02 Å

ASP.Net Identity using a custom auth provider/service

Unrelated to the article above, a data listing:
~~~
# Crystal structures (calculated, machine-learned potential, ±0.03 eV/atom)

### Zn3Sn3As4O16
Space group Pc (No. 7), 52 atoms in the conventional cell
Cell: a = 9.235 Å, b = 5.267 Å, c = 16.686 Å, β = 116.83 °
Zn ×2 at 0.8444 0.7740 0.7556; neighbours 4 O at 1.95–2.08 Å
Zn ×2 at 0.1563 0.2239 0.7515; neighbours 4 O at 1.94–2.10 Å
Zn ×2 at 0.9802 0.8314 0.9805; neighbours 5 O at 1.96–2.20 Å
Sn ×2 at 0.4498 0.6791 0.1542; neighbours 6 O at 2.24–2.88 Å
Sn ×2 at 0.5543 0.8281 0.8515; neighbours 5 O at 2.09–2.90 Å
Sn ×2 at 0.4948 0.2353 0.0111; neighbours 5 O at 2.20–2.63 Å
As ×2 at 0.7820 0.3055 0.8617; neighbours 4 O at 1.64–1.71 Å
As ×2 at 0.2182 0.7058 0.8882; neighbours 4 O at 1.67–1.70 Å
As ×2 at 0.7676 0.2151 0.6021; neighbours 4 O at 1.65–1.72 Å
As ×2 at 0.2322 0.2233 0.1458; neighbours 4 O at 1.64–1.75 Å
O ×2 at 0.3108 0.9799 0.7356; neighbours 1 As at 1.71 Å, 1 Zn at 2.03 Å, 2 Sn at 2.35–2.88 Å
O ×2 at 0.7627 0.1497 0.5026; neighbours 1 As at 1.68 Å, 1 Zn at 2.20 Å, 1 Sn at 2.39 Å
O ×2 at 0.0743 0.8445 0.7951; neighbours 1 As at 1.69 Å, 1 Zn at 1.95 Å
O ×2 at 0.3828 0.7243 0.6117; neighbours 1 As at 1.75 Å, 2 Sn at 2.24–2.35 Å
O ×2 at 0.9362 0.6569 0.1792; neighbours 1 As at 1.65 Å, 1 Zn at 1.94 Å
O ×2 at 0.2333 0.6067 0.3703; neighbours 1 As at 1.69 Å, 1 Zn at 1.99 Å, 1 Sn at 2.63 Å
O ×2 at 0.9148 0.5249 0.4445; neighbours 1 As at 1.64 Å, 1 Zn at 1.98 Å
O ×2 at 0.7275 0.5355 0.2633; neighbours 1 As at 1.71 Å, 1 Zn at 1.99 Å, 1 Sn at 2.50 Å
O ×2 at 0.7165 0.9431 0.6399; neighbours 1 As at 1.72 Å, 1 Zn at 1.96 Å, 1 Sn at 2.39 Å
O ×2 at 0.3983 0.8453 0.9115; neighbours 1 As at 1.70 Å, 2 Sn at 2.09–2.54 Å
O ×2 at 0.0617 0.9108 0.5754; neighbours 1 As at 1.64 Å, 1 Zn at 1.96 Å
O ×2 at 0.2340 0.5217 0.1819; neighbours 1 As at 1.68 Å, 1 Zn at 2.10 Å, 1 Sn at 2.39 Å
O ×2 at 0.8562 0.9886 0.3583; neighbours 1 As at 1.71 Å, 2 Zn at 2.06–2.08 Å, 1 Sn at 2.90 Å
O ×2 at 0.6072 0.4105 0.5815; neighbours 1 As at 1.71 Å, 2 Sn at 2.20–2.32 Å
O ×2 at 0.1999 0.2434 0.4822; neighbours 1 As at 1.67 Å, 1 Zn at 2.05 Å, 1 Sn at 2.78 Å
O ×2 at 0.6037 0.7666 0.3650; neighbours 1 As at 1.71 Å, 1 Sn at 2.17 Å
Volume 362.1 Å³ per formula unit, formation energy -1.530 eV/atom

---

### SrAsO4
Space group P-1 (No. 2), 96 atoms in the conventional cell
Cell: a = 7.798 Å, b = 12.200 Å, c = 15.319 Å, α = 69.67 °, β = 77.89 °, γ = 88.61 °
Sr ×2 at 0.7561 0.5046 0.4870; neighbours 8 O at 2.51–2.94 Å
Sr ×2 at 0.0138 0.7395 0.9914; neighbours 9 O at 2.52–2.99 Å
Sr ×2 at 0.2434 0.9884 0.4931; neighbours 10 O at 2.49–3.24 Å
Sr ×2 at 0.4844 0.2538 0.9979; neighbours 8 O at 2.44–3.18 Å
Sr ×2 at 0.8190 0.0611 0.8294; neighbours 10 O at 2.41–3.31 Å
Sr ×2 at 0.0515 0.3099 0.3404; neighbours 10 O at 2.44–3.16 Å
Sr ×2 at 0.3170 0.5684 0.8313; neighbours 10 O at 2.43–3.13 Å
Sr ×2 at 0.5751 0.8155 0.3233; neighbours 10 O at 2.45–3.33 Å
As ×2 at 0.9491 0.2022 0.5829; neighbours 4 O at 1.67–1.78 Å
As ×2 at 0.1943 0.4758 0.0750; neighbours 4 O at 1.65–1.75 Å
As ×2 at 0.4614 0.7384 0.5582; neighbours 4 O at 1.66–1.75 Å
As ×2 at 0.7067 0.9624 0.0713; neighbours 4 O at 1.67–1.77 Å
As ×2 at 0.6834 0.4131 0.7242; neighbours 4 O at 1.64–1.81 Å
As ×2 at 0.8584 0.6225 0.2428; neighbours 4 O at 1.65–1.84 Å
As ×2 at 0.1141 0.8708 0.7451; neighbours 4 O at 1.65–1.83 Å
As ×2 at 0.4229 0.1558 0.2344; neighbours 4 O at 1.63–1.80 Å
O ×2 at 0.0820 0.1560 0.6690; neighbours 1 As at 1.78 Å, 2 Sr at 2.74–2.76 Å
O ×2 at 0.2789 0.4180 0.1781; neighbours 1 As at 1.75 Å, 2 Sr at 2.66–3.13 Å
~~~
Back to the article.

I am currently developing an ASP.Net MVC web application that requires username and password authentication. I started looking into using ASP.Net Identity for this however I have a very important requirement, the requirement is that the web application itself has no direct access to any databases, all DB Access is to be exposed to the application via an internal REST service. This is due to certain security polices we follow.
I realise that ASP.Net identity is capable of supporting external authentication methods but my question is split into 2 parts.
1) How would I configure ASP.Net Identity to use my custom REST service for authentication?
2) How would I go about developing a service that can be used by Identity for authentication ? (what would need to be returned from the service to ASP.Net Identity)
Any help on this would be most appreciated.
I just did what you are asking about. First, as FPar suggested, you need to implement an IUserStore and pass that to your UserManager. Your custom IUserStore will implement the interface, I used Resharper to generate stubs, but instead of using entity framework, you will use HttpClient to make calls to your REST service.
The REST service will have one action on a controller, I called my identityController, for each of the interface methods you actually need. I implemented the userstore, userloginstore and the rolestore, with code for about 10 calls I actually used. The identitycontroller then is what actually accesses the database.
I also retained the fully async pattern, using async REST calls and Database looks, both with and without entity framework. A shortened version of my data access code is in another question here, regarding IUserLoginStore::AddLoginAsync. In that class I actually used the original entityframework implementation of the user store for part of work, and eventually settled on plain (except for async) for the parts I couldn't make work that way. The tables are simple enough, using your ORM of choice would not take a lot of time.
Good luck!
You want to implement your own IUserStore and then pass a reference to the UserManager. Look into the Startup and the IdentityConfig files in the standarad ASP.NET MVC with individual user account authentication, to see, how to use them.
You can look here for an IUserStore implementation with entity framework. This is a template, you could start from and change it to your needs. However, you don't have to implement all interfaces, just implement the interfaces, you really need. The UserManager is able to handle that (it throws an exception, if you call a method, that requires an interface, that you don't implement.)
These are two excellent articles on this subject: mvc4 authentication through WCF

I have a requirement for project to build a ASP.NET MVC4 (razor engine) "Front-end" and a WCF service as "backend" (with a sql server 2012 database).
A requirement is to login, register etc. I want to put this logic in the backend, but in the front-end I would like to make use of the [AllowAnonymous] and the logic to authenticate a user with roles (for example use of formauthentication, webmatrix.WebSecurity, Membership provider?).
Is it possible to realize? Do I have to create a login and register (and roles etc.) features by myself? Or can I use a built-in features/libraries of the ASP.NET MVC or WCF? Or both?
Could you give some examples/suggestions/tutorials to realize this?
Thanks in advance
I think this should work for you:
Edit: To elaborate you can use custom logic for WCF authentication including calling the ASP.NET membership providers which should work fine with MVC and the security attributes you mentioned.
Or is the WCF service on another server and you want to call from your ASP.NET controller to your WCF service for authentication? This is a bit more complex, but you should be able to do it by implementing your own Membership provider.
Depending on the scenario you can reuse some or all of the login and register views that come with MVC.
Edit: In the second scenario here are some pointers that might help: - Seems to be what you need, but I didn't check out the code.
Custom membership that uses web service for authentication - No code, but it confirms that it should work.

Upshot/Knockout Architectural Best Practices - What is the preferred of method of limiting user access to functions exposed through the WebAPI?

A fundamental idea in implementing a single page application with Knockout and Upshot is that most of the data will received from and sent to the server in JSON format using AJAX.
On the server, we will expose a number of endpoints (using perhaps WebAPI and the DbDataController) to respond to requests from Upshot. These endpoints may provide general queries for data such as lists of clients, previous orders, account information, etc.
Obviously, it is not desirable for one client to be able view another clients account information, previous orders, or other private data.
What strategies or approaches be used to secure queries (and data) which are being requested from upshot (or other mechanism) to the server? (In other words, how do we make sure a user only has access to his own data?)
Are the strategies the same or different than those used in a normal ASP.NET MVC application--namely use of the Authorize attribute?
This is probably a very simple question, but I am still not clear on all the differences between WebAPI controllers and normally ASP.NET MVC controllers.
Thank for your help!
A custom authorize attribute is one possible way to implement this requirement. The only difference with standard ASP.NET MVC controllers is that you derive from System.Web.Http.AuthorizeAttribute instead of System.Web.Mvc.AuthorizeAttribute.

____________
# Crystal structures (computed, machine-learned potential, ±0.03 eV/atom)

Li3Mn2FeB4O12
Space group Pc (No. 7), 44 atoms in the conventional cell
Cell: a = 5.122 Å, b = 9.047 Å, c = 10.378 Å, β = 114.96 °
Li ×2 at 0.5052 0.2209 0.6573; neighbours 4 O at 1.86–2.29 Å
Li ×2 at 0.9096 0.2364 0.1189; neighbours 5 O at 1.95–2.13 Å
Li ×2 at 0.4905 0.7332 0.8289; neighbours 4 O at 1.88–2.39 Å
Mn ×2 at 0.9773 0.5554 0.1158; neighbours 6 O at 1.89–2.46 Å
Mn ×2 at 0.0270 0.0701 0.3779; neighbours 5 O at 1.87–2.03 Å
Fe ×2 at 0.0736 0.7315 0.3897; neighbours 5 O at 1.90–2.04 Å
B ×2 at 0.4358 0.5502 0.6065; neighbours 3 O at 1.35–1.40 Å
B ×2 at 0.9874 0.9032 0.1401; neighbours 3 O at 1.37–1.39 Å
B ×2 at 0.5671 0.0687 0.8941; neighbours 3 O at 1.36–1.39 Å
B ×2 at 0.0190 0.3982 0.3624; neighbours 3 O at 1.36–1.41 Å
O ×2 at 0.8214 0.5996 0.9196; neighbours 1 B at 1.37 Å, 1 Mn at 1.89 Å, 1 Li at 1.97 Å
O ×2 at 0.3135 0.9039 0.4080; neighbours 1 B at 1.39 Å, 1 Fe at 1.94 Å, 1 Mn at 2.03 Å
O ×2 at 0.7396 0.1871 0.8982; neighbours 1 B at 1.38 Å, 1 Fe at 1.90 Å, 2 Li at 2.13–2.29 Å
O ×2 at 0.1288 0.2715 0.3358; neighbours 1 B at 1.36 Å, 2 Li at 1.88–2.07 Å, 1 Mn at 1.99 Å
O ×2 at 0.6373 0.9291 0.8732; neighbours 1 B at 1.36 Å, 1 Li at 1.90 Å, 1 Mn at 1.98 Å
O ×2 at 0.1045 0.5328 0.3227; neighbours 1 B at 1.41 Å, 1 Fe at 1.96 Å, 1 Mn at 1.97 Å
O ×2 at 0.3606 0.4121 0.6316; neighbours 1 B at 1.36 Å, 1 Li at 1.86 Å, 1 Mn at 1.92 Å
O ×2 at 0.9046 0.0331 0.1808; neighbours 1 B at 1.37 Å, 1 Mn at 1.90 Å, 1 Li at 1.95 Å
O ×2 at 0.8998 0.7697 0.1762; neighbours 1 B at 1.39 Å, 1 Li at 1.95 Å, 1 Fe at 2.04 Å, 1 Mn at 2.13 Å
O ×2 at 0.2339 0.6625 0.5860; neighbours 1 B at 1.40 Å, 1 Fe at 1.95 Å, 2 Li at 2.05–2.39 Å, 1 Mn at 2.46 Å
O ×2 at 0.1711 0.0987 0.5744; neighbours 1 B at 1.38 Å, 1 Mn at 1.87 Å, 1 Li at 1.91 Å
O ×2 at 0.6856 0.4176 0.0987; neighbours 1 B at 1.35 Å, 1 Mn at 1.90 Å, 1 Li at 1.96 Å
Volume 218.0 Å³ per formula unit, formation energy -2.345 eV/atom

Li2MnFeB2O6
Space group Pm (No. 6), 36 atoms in the conventional cell
Cell: a = 8.102 Å, b = 3.106 Å, c = 14.023 Å, β = 90.00 °
Li ×1 at 0.7109 0.0000 0.0109; neighbours 4 O at 1.93–1.97 Å
Li ×1 at 0.6549 0.0000 0.6418; neighbours 4 O at 1.93–1.96 Å
Li ×1 at 0.6321 0.0000 0.3486; neighbours 4 O at 1.94–1.97 Å
Li ×1 at 0.2068 0.0000 0.5055; neighbours 4 O at 1.93–1.96 Å
Li ×1 at 0.1610 0.0000 0.1412; neighbours 4 O at 1.92–1.97 Å
Li ×1 at 0.1345 0.0000 0.8520; neighbours 4 O at 1.92–1.96 Å
Mn ×1 at 0.8654 0.5000 0.4933; neighbours 5 O at 2.07–2.15 Å
Mn ×1 at 0.8074 0.5000 0.8200; neighbours 5 O at 2.06–2.15 Å
Mn ×1 at 0.3234 0.5000 0.6866; neighbours 5 O at 2.07–2.15 Å
Fe ×1 at 0.8247 0.5000 0.1858; neighbours 5 O at 2.01–2.12 Å
Fe ×1 at 0.3686 0.5000 0.9964; neighbours 5 O at 2.01–2.12 Å
Fe ×1 at 0.3110 0.5000 0.3186; neighbours 5 O at 2.01–2.13 Å
B ×1 at 0.0009 0.0000 0.3301; neighbours 3 O at 1.38 Å
B ×1 at 0.0036 0.5000 0.0007; neighbours 3 O at 1.38 Å
B ×1 at 0.9983 0.0000 0.6665; neighbours 3 O at 1.37 Å
B ×1 at 0.4989 0.0000 0.8364; neighbours 3 O at 1.38 Å
B ×1 at 0.4966 0.5000 0.4995; neighbours 3 O at 1.38 Å
B ×1 at 0.5015 0.0000 0.1668; neighbours 3 O at 1.38 Å
O ×1 at 0.9922 0.0000 0.5684; neighbours 1 B at 1.38 Å, 1 Li at 1.95 Å, 2 Mn at 2.14 Å
O ×1 at 0.9833 0.0000 0.2323; neighbours 1 B at 1.38 Å, 1 Li at 1.92 Å, 2 Fe at 2.12 Å
O ×1 at 0.8619 0.0000 0.3872; neighbours 1 B at 1.38 Å, 1 Li at 1.94 Å, 2 Mn at 2.15 Å
____________
Back to the article.

WCF Rest Service or ASP.NET MVC Controllers/Actions?

I would appreciate if someone can provide some insight into which one is more beneficial.
RESTful service in WCF can provide the same functionaly as ASP.Net MVC Controller, i.e URLS can be formed appropriately using Controller/Action.
Is there real benefit of using one over the other.
WCF Rest service will provide..
1) Cert Authentication out of the box
2) Logging
3) Message Headers etc
1) Different Action Results out of the box
If someone has used or debated these two technologies . please let me know
I went ahead with the MVC Model as it gives me lot of flexibility and I can use the same action to render different views with CustomActionInvoker, which is really cool!!!
WCF makes your service more manageable and offers more protocol options like TCP, Named Pipes, PerChannel, and MSMQ.
WCF gives you the ability to specify multiple methods of binding to the service through the web.config including restful urls, giving you greater flexibility. In conrast, mvc provides you with the ability to easily construct resful urls and output data via code in much the same way as you do a web application, which is really easy and requires minimal additional knowledge if you already know mvc.
My recommendation would be to go with wcf if the service is really important to the overall solution, likely to be called in a different or many ways or has or is likely to have special security requirements.
On the other hand I would go mvc if this is meant to be a quick and simple isolated solution or perhaps is just providing a different representation of data being output in an existing .net mvc application.
At this point in time, your best option is ASP.NET MVC. It provides cleaner access to the HTTP primitives you need to be able to design RESTful solutions.
The only significant advantages of WCF Rest is the ability to self-host the service and if you want to use ADO.NET Data Services to deliver OData/Atom services, then obviously WCF is your best choice.
